To do:
One line below contains "0.0772 0.4807". Quote it in full.

Input:
Relaxed crystal structures (computed, from a machine-learned potential, ±0.03 eV per atom)

TiNbO4
Space group Cm (No. 8), 36 atoms in the conventional cell
Cell: a = 8.958 Å, b = 6.661 Å, c = 7.303 Å, β = 114.04 °
Ti ×2 at 0.3130 0.0000 0.3123; neighbours 6 O at 1.87–2.16 Å, 1 Ti at 2.78 Å
Ti ×2 at 0.3404 0.0000 0.8451; neighbours 6 O at 1.90–2.07 Å
Ti ×2 at 0.0045 0.0000 0.9988; neighbours 6 O at 1.99–2.08 Å, 1 Ti at 2.78 Å
Nb ×2 at 0.6739 0.0000 0.1893; neighbours 6 O at 1.91–2.12 Å, 1 Nb at 2.78 Å
Nb ×2 at 0.6583 0.0000 0.6802; neighbours 6 O at 1.89–2.07 Å
Nb ×2 at 0.9873 0.0000 0.4940; neighbours 6 O at 1.95–2.11 Å, 1 Nb at 2.78 Å
O ×4 at 0.3445 0.2829 0.3300; neighbours 1 Ti at 1.90 Å, 2 Nb at 1.98–2.05 Å
O ×4 at 0.6729 0.3002 0.6725; neighbours 2 Nb at 2.01–2.11 Å, 1 Ti at 2.02 Å
O ×2 at 0.5699 0.0000 0.3711; neighbours 2 Nb at 1.91–2.07 Å, 1 Ti at 2.16 Å
O ×2 at 0.2355 0.0000 0.0297; neighbours 3 Ti at 1.89–1.99 Å
O ×2 at 0.8935 0.0000 0.6924; neighbours 2 Nb at 1.95–2.07 Å, 1 Ti at 2.05 Å
O ×2 at 0.1013 0.0000 0.3017; neighbours 2 Ti at 1.87–2.02 Å, 1 Nb at 2.04 Å
O ×2 at 0.7631 0.0000 0.9659; neighbours 2 Nb at 1.91–2.09 Å, 1 Ti at 2.08 Å
O ×2 at 0.4335 0.0000 0.6279; neighbours 1 Nb at 1.89 Å, 2 Ti at 2.07–2.11 Å
O ×4 at 0.4952 0.1989 0.9932; neighbours 2 Ti at 1.90–2.01 Å, 1 Nb at 2.12 Å
Volume 66.3 Å³ per formula unit, formation energy -17.96 eV per formula unit

---

TiNb2O7
Space group P1 (No. 1), 30 atoms in the conventional cell
Cell: a = 3.795 Å, b = 10.370 Å, c = 11.304 Å, α = 66.50 °, β = 80.35 °, γ = 79.46 °
Ti ×1 at 0.0772 0.4807 0.3615; neighbours 6 O at 1.77–2.27 Å
Ti ×1 at 0.0597 0.9978 0.0026; neighbours 6 O at 1.68–2.12 Å
Ti ×1 at 0.2910 0.7770 0.6378; neighbours 6 O at 1.73–2.26 Å
Nb ×1 at 0.8913 0.8466 0.3707; neighbours 6 O at 1.76–2.34 Å
Nb ×1 at 0.8106 0.3642 0.9965; neighbours 6 O at 1.76–2.24 Å
Nb ×1 at 0.7035 0.2249 0.3651; neighbours 6 O at 1.79–2.25 Å
Nb ×1 at 0.9226 0.5235 0.6283; neighbours 6 O at 1.83–2.20 Å
Nb ×1 at 0.1741 0.6361 0.9998; neighbours 6 O at 1.77–2.27 Å
Nb ×1 at 0.1109 0.1411 0.6369; neighbours 6 O at 1.76–2.41 Å
O ×1 at 0.9537 0.9032 0.2002; neighbours 1 Nb at 1.76 Å, 1 Ti at 2.05 Å
O ×1 at 0.2866 0.4123 0.0015; neighbours 3 Nb at 1.96–2.27 Å
O ×1 at 0.1244 0.5548 0.1902; neighbours 1 Ti at 1.77 Å, 1 Nb at 1.96 Å
O ×1 at 0.3694 0.8387 0.4204; neighbours 2 Nb at 1.97 Å, 1 Ti at 2.26 Å
O ×1 at 0.8951 0.1852 0.0137; neighbours 1 Nb at 1.76 Å, 1 Ti at 1.98 Å
O ×1 at 0.2063 0.9641 0.6212; neighbours 1 Ti at 1.84 Å, 1 Nb at 1.88 Å
O ×1 at 0.9732 0.6336 0.4163; neighbours 1 Ti at 1.88 Å, 2 Nb at 2.03–2.20 Å
O ×1 at 0.7477 0.3069 0.1915; neighbours 2 Nb at 1.79–2.02 Å
O ×1 at 0.5009 0.9982 0.0034; neighbours 2 Ti at 1.68–2.12 Å
O ×1 at 0.8255 0.7488 0.5973; neighbours 2 Ti at 2.00 Å, 2 Nb at 2.19–2.34 Å
O ×1 at 0.5946 0.4302 0.3768; neighbours 2 Ti at 1.96 Å, 1 Nb at 2.15 Å
O ×1 at 0.4022 0.5741 0.6181; neighbours 2 Nb at 1.96 Å, 1 Ti at 2.16 Å
O ×1 at 0.1708 0.2519 0.4035; neighbours 3 Nb at 1.99–2.41 Å, 1 Ti at 2.20 Å
O ×1 at 0.2479 0.6925 0.8050; neighbours 1 Ti at 1.73 Å, 1 Nb at 2.02 Å
O ×1 at 0.0241 0.3683 0.5805; neighbours 2 Nb at 1.85–2.16 Å, 1 Ti at 2.27 Å
O ×1 at 0.7864 0.0375 0.3868; neighbours 2 Nb at 1.83–2.02 Å
O ×1 at 0.0949 0.8144 0.9865; neighbours 1 Nb at 1.77 Å, 1 Ti at 1.96 Å
O ×1 at 0.6244 0.1687 0.5810; neighbours 3 Nb at 1.98–2.25 Å
O ×1 at 0.8732 0.4421 0.8059; neighbours 2 Nb at 1.83–1.97 Å
O ×1 at 0.7038 0.5847 0.9952; neighbours 3 Nb at 1.97–2.24 Å

Result:
Ti ×1 at 0.0772 0.4807 0.3615; neighbours 6 O at 1.77–2.27 Å